By Sharon Turner
Did Health Minister Renward Wells receive an honorarium or payment by any other name, with respect to the COVID-19 response?
It may appear to some that a Ministry of Health statement on social media allegations about Wells receiving an honorarium along with the country’s healthcare workers, settled the question of whether Wells received any such payment.
But it did not settle the question.
The statement said, “The Ministry of Health would like to advise that the minister of health did not receive any of the funds allocated for the honorarium put aside for frontline and non-frontline workers.”
This statement does not deny that Wells received funds.
The ministry’s statement merely asserts that he did not receive funds “allocated for the honorarium put aside for frontline and non-frontline workers”.
The wording of this response triggers a logical query about whether the minister did receive funds, but from a different line item than that of the honorarium allocation.
The critically unanswered question that therefore remains, is were funds – whether in the online alleged amount of $10,000 or otherwise – paid to Wells in respect of the COVID-19 response?
If such a payment was made, it would be a condemnable occurrence in what has mushroomed into a controversy that led to a further crippling of an already collapsing healthcare system.
Wells must answer the question of whether he was paid sums over and above his legislated salary and allowance in respect of the COVID-19 response directly, truthfully and verifiably.
Questioning the assailable response by the ministry about this matter is by no means unjustified, considering its accompanying confirmation that the minister’s personal assistant and driver received an honorarium equal to the amount paid to non-frontline healthcare workers who served during the pandemic’s first wave.
Last Friday, the Public Hospitals Authority (PHA) sought to clarify in a statement that not all healthcare workers met the criteria as established by the Cabinet for payment of the COVID honorarium.
The PHA said, “This honorarium was originally intended for a subset of frontline healthcare employees who, when most healthcare workers were hesitant and declined to serve in the first wave of the COVID-19 pandemic, offered their names and talents to initiate the COVID-19 response.
“Subsequently, the government expanded eligibility to include additional cadres of staff, some working in clinical and non-clinical settings, during the period March 19 – June 18, 2020.”
Three days earlier, Wells said, “The individuals who were chosen for the honorarium [were] done so by those who are the supervisors in the requisite sectors of the healthcare sector who would’ve put forth their members, who would’ve said, ‘These are the heroes and sheroes who worked on the front line in regards to COVID-19’, and the government would then have issued the requisite compensations to these individuals.”
Wells was sworn in as minister of health on July 20, 2020, over one month after the honorarium criteria period the PHA said Cabinet agreed to, had ended.
In other words, Wells was not the minister of health during the first wave for which healthcare workers are said to have been identified for an honorarium.
The minister of health during most of that period was Dr. Duane Sands, followed briefly by Prime Minister Dr. Hubert Minnis.
So, which “supervisor” determined that Wells’ driver and personal assistant were among frontline healthcare “heroes and shereos” whose work within this country’s public hospitals and clinics, was worthy of the “token of appreciation” as the ministry’s statement termed it, of an honorarium?
To borrow further terms used in the ministry’s statement, we ask what “long hours caring for patients with or without COVID-19” did both staffers undertake, or what pandemic response “sacrifices” were made by the staffers assigned to a minister who was not minister of health during the time period for which honorariums were designated?
We do not ask this to cast aspersions on both individuals, but rather to highlight part of what understandably triggered healthcare workers on New Providence and Grand Bahama to engage in a sick-out.
If the driver and personal assistant of a minister who was not minister of health during that period, could be paid an honorarium designated for healthcare workers, how unreasonable is it to question what, if anything, the minister received?
The leaked lists
What would be considered confidential honorarium payment lists appeared on social media last Thursday, and quickly went viral.
The PHA has issued several statements since that time, but up to press time both the PHA and the ministry were silent on the leak of this confidential personnel information.
This is curious.
The ministry went to lengths to issue a press statement to respond to social media claims about the minister, his driver and his personal assistant that were published on the same day as the personnel information that was leaked.
But a government which is otherwise quick to condemn the release of confidential information – not to mention being often reluctant to release information that the public has a right to see – said nothing of this breach.
Healthcare workers we spoke to last Thursday questioned whether the leak was sanctioned, so as to make a point to the public about how many healthcare workers were paid, and what they were paid.
They also questioned the timing of the leak, since the files appeared online around the same time claims were posted about payments to the minister and staff members assigned to him.
Next comes a table of results. The page continues afterwards.
+++
Computed dissociation curves (gas phase, molecules kept rigid in the shapes that they have in contact, zero with the same shapes far apart, ±0.1 kcal/mol):

FCC[C@@H]1CO1 and O=c1cccc[nH]1 (2-pyridone), O···H

{"distance_angstrom": 1.45, "energy_kcal_per_mol": -4.2}
{"distance_angstrom": 1.65, "energy_kcal_per_mol": -10.1}
{"distance_angstrom": 1.85, "energy_kcal_per_mol": -11.3}
{"distance_angstrom": 2.05, "energy_kcal_per_mol": -10.6}
{"distance_angstrom": 2.25, "energy_kcal_per_mol": -9.2}
{"distance_angstrom": 2.55, "energy_kcal_per_mol": -7.0}
{"distance_angstrom": 2.85, "energy_kcal_per_mol": -5.2}
{"distance_angstrom": 3.35, "energy_kcal_per_mol": -3.2}
{"distance_angstrom": 3.85, "energy_kcal_per_mol": -2.1}
{"distance_angstrom": 4.85, "energy_kcal_per_mol": -1.0}
{"distance_angstrom": 5.85, "energy_kcal_per_mol": -0.5}
{"distance_angstrom": 7.85, "energy_kcal_per_mol": -0.2}

CC(C)[C@@H]1CS1 and S (hydrogen sulfide), S···S

{"distance_angstrom": 3.44, "energy_kcal_per_mol": -1.8}
{"distance_angstrom": 3.64, "energy_kcal_per_mol": -3.5}
{"distance_angstrom": 3.84, "energy_kcal_per_mol": -3.9}
{"distance_angstrom": 4.04, "energy_kcal_per_mol": -3.7}
{"distance_angstrom": 4.24, "energy_kcal_per_mol": -3.2}
{"distance_angstrom": 4.54, "energy_kcal_per_mol": -2.4}
{"distance_angstrom": 4.84, "energy_kcal_per_mol": -1.8}
{"distance_angstrom": 5.34, "energy_kcal_per_mol": -1.0}
{"distance_angstrom": 5.84, "energy_kcal_per_mol": -0.6}
{"distance_angstrom": 6.84, "energy_kcal_per_mol": -0.2}
{"distance_angstrom": 7.84, "energy_kcal_per_mol": -0.1}
{"distance_angstrom": 9.84, "energy_kcal_per_mol": 0.0}

C=C[C@@H]1C=CC1 and Cl (hydrogen chloride), C···Cl

{"distance_angstrom": 3.24, "energy_kcal_per_mol": -2.0}
{"distance_angstrom": 3.44, "energy_kcal_per_mol": -3.7}
{"distance_angstrom": 3.64, "energy_kcal_per_mol": -4.1}
{"distance_angstrom": 3.84, "energy_kcal_per_mol": -3.9}
{"distance_angstrom": 4.04, "energy_kcal_per_mol": -3.4}
{"distance_angstrom": 4.34, "energy_kcal_per_mol": -2.6}
{"distance_angstrom": 4.64, "energy_kcal_per_mol": -1.9}
{"distance_angstrom": 5.14, "energy_kcal_per_mol": -1.1}
{"distance_angstrom": 5.64, "energy_kcal_per_mol": -0.7}
{"distance_angstrom": 6.64, "energy_kcal_per_mol": -0.3}
{"distance_angstrom": 7.64, "energy_kcal_per_mol": -0.1}
{"distance_angstrom": 9.64, "energy_kcal_per_mol": 0.0}

C[C@@H](Br)B(O)O and N (ammonia), H···N

{"distance_angstrom": 1.51, "energy_kcal_per_mol": -4.7}
{"distance_angstrom": 1.71, "energy_kcal_per_mol": -9.2}
{"distance_angstrom": 1.91, "energy_kcal_per_mol": -10.2}
{"distance_angstrom": 2.11, "energy_kcal_per_mol": -9.7}
{"distance_angstrom": 2.31, "energy_kcal_per_mol": -8.6}
{"distance_angstrom": 2.61, "energy_kcal_per_mol": -6.8}
{"distance_angstrom": 2.91, "energy_kcal_per_mol": -5.3}
{"distance_angstrom": 3.41, "energy_kcal_per_mol": -3.4}
{"distance_angstrom": 3.91, "energy_kcal_per_mol": -2.3}
{"distance_angstrom": 4.91, "energy_kcal_per_mol": -1.2}
{"distance_angstrom": 5.91, "energy_kcal_per_mol": -0.6}
{"distance_angstrom": 7.91, "energy_kcal_per_mol": -0.3}

C#CCC(N)=O and c1ccoc1 (furan), H···O

{"distance_angstrom": 1.67, "energy_kcal_per_mol": -1.7}
{"distance_angstrom": 1.87, "energy_kcal_per_mol": -5.3}
{"distance_angstrom": 2.07, "energy_kcal_per_mol": -6.1}
{"distance_angstrom": 2.27, "energy_kcal_per_mol": -5.7}
{"distance_angstrom": 2.47, "energy_kcal_per_mol": -4.9}
{"distance_angstrom": 2.77, "energy_kcal_per_mol": -3.6}
+++
The release of these personnel lists could have put healthcare workers in danger during a time of increased armed robberies.
It also represented a low point in the ongoing saga of how the country’s healthcare workers are treated – many of whom who were deemed unworthy to receive what even the minister’s driver and assistant received, for a COVID-19 response only healthcare workers could provide.
Common sense and responsible governance would dictate that the payment of honorariums in August 2021, after healthcare workers have battled COVID-19 for 17 months, ought to have either been paid to all or paid to none if fully predictable unrest were to be avoided.
If accountability will not be had for this present and dangerous consequence of irresponsible and ill-conceived governance, Bahamians cannot have rational hope that it will be had for anything else this term.